Material:
'''
Relaxed crystal structure (calculated, ±0.03 eV per atom)

TlInP2Se6
Space group P-1 (No. 2), 20 atoms in the conventional cell
Cell: a = 6.437 Å, b = 7.504 Å, c = 12.070 Å, α = 100.39 °, β = 93.93 °, γ = 113.39 °
Tl ×2 at 0.1867 0.8297 0.5380; neighbours 7 Se at 3.17–3.71 Å
In ×2 at 0.7058 0.4301 0.9070; neighbours 6 Se at 2.68–2.84 Å
P ×2 at 0.0675 0.1556 0.7969; neighbours 3 Se at 2.13–2.24 Å, 1 P at 2.23 Å
P ×2 at 0.1969 0.4479 0.7461; neighbours 3 Se at 2.14–2.23 Å, 1 P at 2.23 Å
Se ×2 at 0.6425 0.9244 0.1836; neighbours 1 P at 2.19 Å, 1 In at 2.68 Å, 1 Tl at 3.40 Å
Se ×2 at 0.6746 0.5861 0.4112; neighbours 1 P at 2.14 Å, 2 Tl at 3.17–3.71 Å
Se ×2 at 0.0546 0.7842 0.0368; neighbours 1 P at 2.24 Å, 2 In at 2.76–2.80 Å
Se ×2 at 0.5320 0.3409 0.1095; neighbours 1 P at 2.23 Å, 2 In at 2.74–2.84 Å
Se ×2 at 0.2038 0.0595 0.3315; neighbours 1 P at 2.13 Å, 2 Tl at 3.26–3.35 Å
Se ×2 at 0.0981 0.4793 0.2764; neighbours 1 P at 2.19 Å, 1 In at 2.68 Å, 2 Tl at 3.57 Å
Volume 260.0 Å³ per formula unit, formation energy -3.39 eV per formula unit

* * *

Relaxed crystal structures (computed, ±0.05 eV per atom)

### Li8Nb2S9
Space group P-1 (No. 2), 76 atoms in the conventional cell
Cell: a = 7.181 Å, b = 10.784 Å, c = 18.409 Å, α = 86.95 °, β = 78.85 °, γ = 70.84 °
Li ×2 at 0.8677 0.8743 0.0440; neighbours 5 S at 2.45–2.73 Å
Li ×2 at 0.1798 0.3686 0.0482; neighbours 6 S at 2.52–2.75 Å
Li ×2 at 0.6448 0.3815 0.0503; neighbours 6 S at 2.51–2.75 Å
Li ×2 at 0.4512 0.8801 0.0439; neighbours 5 S at 2.45–2.65 Å
Li ×2 at 0.2510 0.5965 0.1580; neighbours 5 S at 2.42–2.60 Å
Li ×2 at 0.9804 0.1412 0.1566; neighbours 5 S at 2.46–2.68 Å
Li ×2 at 0.5885 0.3726 0.2419; neighbours 5 S at 2.47–2.58 Å
Li ×2 at 0.0459 0.3705 0.2435; neighbours 5 S at 2.47–2.60 Å
Li ×2 at 0.7847 0.8788 0.2552; neighbours 5 S at 2.46–2.58 Å
Li ×2 at 0.3240 0.8832 0.2565; neighbours 5 S at 2.46–2.63 Å
Li ×2 at 0.1278 0.6566 0.3393; neighbours 5 S at 2.43–2.65 Å
Li ×2 at 0.4004 0.1114 0.3449; neighbours 5 S at 2.48–2.60 Å
Li ×2 at 0.5002 0.3707 0.4571; neighbours 5 S at 2.44–2.74 Å
Li ×2 at 0.7162 0.8852 0.4465; neighbours 6 S at 2.46–2.82 Å
Li ×2 at 0.9211 0.3784 0.4558; neighbours 5 S at 2.46–2.77 Å
Li ×2 at 0.7891 0.1347 0.5482; neighbours 6 S at 2.50–2.73 Å
Nb ×2 at 0.5234 0.1270 0.1401; neighbours 6 S at 2.27–2.94 Å
Nb ×2 at 0.7513 0.6081 0.1385; neighbours 6 S at 2.28–2.79 Å
Nb ×2 at 0.9104 0.1260 0.3619; neighbours 6 S at 2.28–2.94 Å
Nb ×2 at 0.6311 0.6432 0.3585; neighbours 6 S at 2.28–2.80 Å
S ×2 at 0.7886 0.1214 0.0487; neighbours 1 Nb at 2.27 Å, 5 Li at 2.54–2.73 Å
S ×2 at 0.2889 0.1172 0.0638; neighbours 1 Nb at 2.42 Å, 5 Li at 2.45–2.58 Å
S ×2 at 0.0282 0.6379 0.0599; neighbours 1 Nb at 2.33 Å, 5 Li at 2.46–2.75 Å
S ×2 at 0.5262 0.6342 0.0580; neighbours 1 Nb at 2.34 Å, 5 Li at 2.54–2.58 Å
S ×2 at 0.3687 0.3585 0.1534; neighbours 1 Nb at 2.38 Å, 5 Li at 2.42–2.55 Å
S ×2 at 0.8638 0.3842 0.1408; neighbours 1 Nb at 2.28 Å, 5 Li at 2.47–2.52 Å
S ×2 at 0.6064 0.8813 0.1534; neighbours 4 Li at 2.46–2.49 Å, 2 Nb at 2.53–2.79 Å
S ×2 at 0.6811 0.1242 0.2460; neighbours 2 Nb at 2.43–2.94 Å, 4 Li at 2.48–2.54 Å
S ×2 at 0.1753 0.1286 0.2546; neighbours 4 Li at 2.46–2.51 Å, 2 Nb at 2.47–2.94 Å
S ×2 at 0.9158 0.6251 0.2499; neighbours 2 Nb at 2.53–2.60 Å, 4 Li at 2.55–2.60 Å
S ×2 at 0.4638 0.6257 0.2484; neighbours 4 Li at 2.56–2.63 Å, 2 Nb at 2.56–2.59 Å
S ×2 at 0.0054 0.8947 0.3454; neighbours 1 Nb at 2.38 Å, 5 Li at 2.43–2.62 Å
'''

Request:
Give each line before this that contains "Space".

Reply:
Space group P-1 (No. 2), 20 atoms in the conventional cell
Space group P-1 (No. 2), 76 atoms in the conventional cell